Input.
+++
# Relaxed crystal structures (calculated, machine-learned potential, ±5 kJ/mol per atom)

### YNiAl
Space group Amm2 (No. 38), 24 atoms in the conventional cell
Cell: a = 8.589 Å, b = 5.398 Å, c = 9.128 Å
Y ×4; neighbours 5 Ni at 2.92–3.11 Å, 7 Al at 3.10–3.24 Å, 4 Y at 3.17–3.57 Å
Y ×4; neighbours 7 Ni at 2.95–3.21 Å, 5 Al at 3.13–3.14 Å, 4 Y at 3.13–3.25 Å
Al ×2; neighbours 2 Ni at 2.56 Å, 4 Al at 2.63–2.67 Å, 6 Y at 3.13–3.24 Å
Al ×4; neighbours 2 Ni at 2.56 Å, 4 Al at 2.63–2.73 Å, 6 Y at 3.14–3.20 Å
Al ×2; neighbours 6 Ni at 2.52–2.78 Å, 6 Y at 3.10–3.13 Å
Ni ×4; neighbours 2 Al at 2.52–2.78 Å, 4 Ni at 2.64–2.76 Å, 6 Y at 2.92–3.21 Å
Ni ×4; neighbours 4 Al at 2.55 Å, 2 Ni at 2.76 Å, 6 Y at 3.06–3.17 Å
Volume 52.9 Å³ per formula unit, formation energy -151 kJ/mol

### Tb2Fe17C
Space group C2/m (No. 12), 40 atoms in the conventional cell
Cell: a = 9.633 Å, b = 8.589 Å, c = 6.419 Å, β = 98.99 °
Tb ×4; neighbours 1 C at 2.50 Å, 19 Fe at 3.01–3.30 Å, 1 Tb at 3.93 Å
Fe ×4; neighbours 1 C at 1.86 Å, 10 Fe at 2.43–2.71 Å, 2 Tb at 3.12 Å
Fe ×8; neighbours 10 Fe at 2.43–2.76 Å, 2 Tb at 3.01–3.07 Å
Fe ×4; neighbours 1 C at 1.92 Å, 9 Fe at 2.47–2.67 Å, 3 Tb at 3.12–3.24 Å
Fe ×8; neighbours 9 Fe at 2.47–2.66 Å, 3 Tb at 3.06–3.29 Å
Fe ×4; neighbours 13 Fe at 2.39–2.76 Å, 1 Tb at 3.03 Å
Fe ×2; neighbours 10 Fe at 2.43–2.61 Å, 2 Tb at 3.26 Å
Fe ×4; neighbours 10 Fe at 2.43–2.63 Å, 2 Tb at 3.30 Å
C ×2; neighbours 4 Fe at 1.86–1.92 Å, 2 Tb at 2.50 Å
Volume 262.3 Å³ per formula unit, formation energy -25 kJ/mol

* * *

Relaxed crystal structures (calculated, ±3 kJ/mol per atom)

### CsReOF6
Space group P2_1/c (No. 14), 36 atoms in the conventional cell
Cell: a = 7.954 Å, b = 7.036 Å, c = 10.449 Å, β = 92.83 °
Cs ×4 at 0.2064 0.2636 0.9969
Re ×4 at 0.7144 0.2091 0.7475
O ×4 at 0.5758 0.2373 0.8613
F ×4 at 0.7032 0.9374 0.7546
F ×4 at 0.8494 0.4195 0.8001
F ×4 at 0.1125 0.6196 0.6351
F ×4 at 0.3587 0.9224 0.8509
F ×4 at 0.8710 0.1657 0.6166
F ×4 at 0.4513 0.8754 0.3768
Volume 146.0 Å³ per formula unit, formation energy −2029 kJ/mol

### CsSO2F
Space group Pnma (No. 62), 20 atoms in the conventional cell
Cell: a = 7.748 Å, b = 6.631 Å, c = 7.836 Å
Cs ×4 at 0.3588 0.7500 0.8916
S ×4 at 0.9371 0.7500 0.1293
O ×8 at 0.0950 0.4326 0.7704
F ×4 at 0.7466 0.2500 0.5051
Volume 100.6 Å³ per formula unit, formation energy −956 kJ/mol

### Cs2Sb2SO5F6
Space group P4_12_12 (No. 92), 64 atoms in the conventional cell
Cell: a = 8.916 Å, c = 14.368 Å
Cs ×8 at 0.1560 0.3204 0.3728
Sb ×8 at 0.3657 0.1808 0.1193
S ×4 at 0.0462 0.0462 0.0000
O ×4 at 0.5372 0.5372 0.0000
O ×8 at 0.1042 0.1251 0.0838
O ×8 at 0.4256 0.3841 0.2442
F ×8 at 0.1165 0.4779 0.1787
F ×8 at 0.2884 0.0991 0.2335
F ×8 at 0.3620 0.0651 0.4229
Volume 285.5 Å³ per formula unit, formation energy −3112 kJ/mol

### CsSbSO4F2
Space group Pna2_1 (No. 33), 36 atoms in the conventional cell
Cell: a = 9.868 Å, b = 11.550 Å, c = 5.256 Å
Cs ×4 at 0.5165 0.6624 0.6016
Sb ×4 at 0.8294 0.5789 0.1145
S ×4 at 0.7027 0.8653 0.1640
O ×4 at 0.5830 0.8374 0.0138
O ×4 at 0.6541 0.9198 0.4099
O ×4 at 0.7728 0.7575 0.2497
O ×4 at 0.7966 0.9407 0.0325
F ×4 at 0.6349 0.5632 0.0809
F ×4 at 0.6741 0.1509 0.2853
Volume 149.8 Å³ per formula unit, formation energy −1799 kJ/mol
+++

To do.
How many lines before this contain "potential"?

Result.
1